About Us
TACOM HQ is the leader in innovative firearm accessories and barrels designed to enhance the modern warfighter. The proud creators of multiple industry-firsts, we challenge standards with bold, new products rooted in simplicity (KISS) and applied math. Acknowledging simplicity and sustainability are critical in near-pear, long-term conflicts, TACOM HQ is not overly reliant on electronics, idealizing robust, passive technologies to work in concert with technological dependent alternatives, but at a fraction of the cost.
History proves time and time again, low-cost, high saturation warfare overwhelms technologically superior forces. Modern air or naval drones underscore this fact. Costing mere thousands, drones proficiently deplete enemy resources by disabling or killing land, aviation, and naval equipment costing tens to upwards of hundreds of millions. Enhancing the modern warefighter with simple add-ons realize fast, inexpensive upgrades to rival the capabilities of expensive alternatives.
Structured Barrels embodies simplicity through interior and exterior geometries to overcome complex physics for the ultimate standard in performance. We root our barrels in physics and various engineering disciplines to define the why and isolate variables for increased performance, a stark contrast to others. Structured Barrels boast immense surface-area-to-volume ratios for superior thermal endurance and rigidity to better manage heat and material stiffness throughout prolonged engagements. The result, shoot longer, run cooler, and mitigate recoil for quick, follow-up shots.
When choosing TACOM HQ, you’re not just procuring innovative, cutting-edge gear; you’re gaining access to an entire team committed to your success. Whether you are a military combatant, law enforcement officer, professional shooter, or an 2A enthusiast, TACOM HQ offers next level capabilities. Contact us today to learn more about our products and how we can assist to unlock next-level proficiency.
Alpha TARAC and Bravo TARAC — Prism systems that serve as analog, bullet drop compensators to rapidly engage targets with an Aim Center® methodology and to shoot beyond a scope’s travel, respectively.
Charlie and Delta TARAC — Periscope systems that optically add up to 250 mils (800 moa) of adjustable elevation to any riflescope and eliminate visual interference from heat, the barrel, and or a suppressor, respectively.
Structured Barrels® — Ultra-rigid, high performance barrels with interior and exterior finishes to improves resistance to flexion (+50%) and heat with its immense surface-area-to-volume ratio (+300%).
Armor Optic — A multipurpose roll-cage for riflescopes.
“Militaries are not known for developing new technologies. When you hear the words ‘that’s impossible’ well that’s tantalizing to most of us in this industry because we want to make the impossible possible (….) Every now and then, every five-ten years there is a piece of equipment that comes along and if you look at TACOM HQ it is a game changer. It will be forever remembered; probably what propelled us to the next level.” – Rob Furlong, former JTF2 sniper with the world’s longest confirmed sniper kill at 2,430 m (2,657 yds) until 2009.
for SALE
• Maximize hit-rate probability with the Alpha TARAC, an analog, prismatic bullet drop compensator. The Alpha creates a dead zone using a max-point blank zero, so end users simply aim center without holdover, range estimation, or thinking within a prescribed range. Simplify your thought chain to a simple, binary solution according to target size and adapt your zero on-the-fly to meet situational requirements. Ideal for ballistic, bore offset, super/subsonic, and SIM compensation.
• Eliminates:
– Holdover
– Range estimation
– Milling
– Speed drop
– Lasers
– IR emissions
– Batteries
– Software & updates
• Patented prism technology
• Optically add up to 60 mils (200 moa) of fixed elevation to any riflescope without changing rails, rings, cheek position, or 100-yd zero.
• Applications
– Snipers
• Patented prism technology
• Optically add up to 250 mils (800 moa) of adjustable elevation to any riflescope without changing rails, rings, cheek position, or 100-m zero.
• Applications
– Snipers
– Grenade launchers
– Heavy machine guns
– Heavy, low-velocity rounds
• Patented periscope technology
• Safeguard optics and Point of Impact. Armor Optic is ergonimically engineered to serve as a carry-handle, brace against a car door or window, and an attachment point for camouflage and lanyards. Ideal for school houses, fast roping, SPIES, mass tactical exits, and military free fall.
• Patented
• Structured Barrels is a revolutionary, patented design so end users can shoot longer, run cooler, and mitigate recoil for quick, follow-up shots. Comprising internal and external geometries machined from a large DIA, monolithic barrel blank, no other industry solution matches our thermal endurance and stiffness to maintain barrel stability in prolonged engagements. Structuring adds a massive +300% and +50% more surface area and rigidity, respectively, compared to a barrel of the same weight, so Structured Barrels demonstrate superior performance in combat or competition. Add stability for reliability.
• Advantages
– Reduced flexion
– Enhanced thermal resistance
– Less mirage
– Flatter SD
– Greater load flexibility
– Improved life
• Patented barrel technology

Made in the U.S.A.

# Request
Keep only the lines below with "affinity".

# Material
'''
Proton affinities of COC(=O)C1CCCCC1C(=O)OC (calculated, isolated molecules, 298.15 K, ±2 kJ/mol)

ion formed,atom,proton affinity (kJ/mol)
COC(=O)C1CCCCC1C(=[OH+])OC,O,903.5
'''

# Reply
ion formed,atom,proton affinity (kJ/mol)